Which lines further on have "P-6m2" in them? List them unchanged.

<<<
## Relaxed crystal structures (computed, ±1.2 kcal/mol per atom)

LiBa3
Space group Immm (No. 71), 8 atoms in the conventional cell
Cell: a = 4.553 Å, b = 6.840 Å, c = 13.629 Å
Ba ×4 at 0.5000 0.0000 0.7888
Ba ×2 at 0.0000 0.0000 0.5000
Li ×2 at 0.5000 0.5000 0.5000
Volume 212.2 Å³ per formula unit, formation energy 4 kcal/mol

Li4Ba
Space group P6_3/mmc (No. 194), 30 atoms in the conventional cell
Cell: a = 10.775 Å, c = 8.836 Å
Ba ×6 at 0.5274 0.0547 0.7500
Li ×2 at 0.0000 0.0000 0.0000
Li ×4 at 0.6667 0.3333 0.4179
Li ×6 at 0.9005 0.8010 0.7500
Li ×12 at 0.8364 0.6728 0.4353
Volume 148.1 Å³ per formula unit, formation energy -1 kcal/mol

LiBaMg6
Space group Amm2 (No. 38), 16 atoms in the conventional cell
Cell: a = 5.099 Å, b = 6.507 Å, c = 13.340 Å
Ba ×2 at 0.5000 0.5000 0.2050
Li ×2 at 0.0000 0.5000 0.3760
Mg ×4 at 0.0000 0.7468 0.0640
Mg ×2 at 0.0000 0.0000 0.2982
Mg ×4 at 0.5000 0.2343 0.4340
Mg ×2 at 0.5000 0.0000 0.1240
Volume 221.3 Å³ per formula unit, formation energy 12 kcal/mol

LiBaMg14
Space group P-6m2 (No. 187), 16 atoms in the conventional cell
Cell: a = 6.627 Å, c = 10.500 Å
Ba ×1 at 0.0000 0.0000 0.5000
Li ×1 at 0.0000 0.0000 0.0000
Mg ×3 at 0.9942 0.4971 0.0000
Mg ×3 at 0.0170 0.5085 0.5000
Mg ×6 at 0.1695 0.8305 0.2341
Mg ×2 at 0.6667 0.3333 0.2604
Volume 399.4 Å³ per formula unit, formation energy 24 kcal/mol
Same arrangement of atoms: Mg14MoZn, Mg14NbCu, Mg14CeTi, Mg14CoAl

LiBa2Mg
Space group Fm-3m (No. 225), 16 atoms in the conventional cell
Cell: a = 8.721 Å
Ba ×8 at 0.2500 0.7500 0.2500
Li ×4 at 0.0000 0.5000 0.5000
Mg ×4 at 0.0000 0.0000 0.5000
Volume 165.8 Å³ per formula unit, formation energy -3 kcal/mol
Same arrangement of atoms: Ac2CdTl, LiZnCd2, Pm2ZnIn, Pm2HgGe

Li2BaMg2Si2
Space group R-3m (No. 166), 21 atoms in the conventional cell
Cell: a = 4.546 Å, c = 25.934 Å
Ba ×3 at 0.0000 0.0000 0.0000
Li ×6 at 0.6667 0.3333 0.7628
Mg ×6 at 0.3333 0.6667 0.8022
Si ×6 at 0.3333 0.6667 0.9085
Volume 154.7 Å³ per formula unit, formation energy -59 kcal/mol
Same arrangement of atoms: Li2BaMg2Ge2
>>>

Space group P-6m2 (No. 187), 16 atoms in the conventional cell